Praise God for a most blessed camp at the Royale Chulan Penang, 10-14 June 2024. A total of 218 enjoyed the time spent with the Lord and His Word, and with one another. The Rev Paul Cheng from Bethel Bible-Presbyterian Church, Melbourne, was the camp speaker, and he preached on the theme “The God of All Comfort” (2 Cor 1:1-7). The seven messages were (1) The God of All Comfort (2 Cor 1:1-7), (2) Having Victory in Times of Trials (1 Kgs 17-18), (3) Having Confidence in Times of Trials (Ps 3), (4) Understanding God’s Purpose in Trials (1 Pet 1:6-7), (5) Enduring Trials and the Reward (Jas 1:12), (6) Understanding Who God Is and Who We Are in Times of Trials (Jas 1:13-18), and (7) Clinging to God’s Promises in Times of Trials. (The Rev Lee Kim Shong from Calvary Jaya was the speaker for the Chinese with devotions taken by the Rev Koa Keng Woo and the Rev Zhu Jianwei.)

What did we learn from the messages? Here are the notes taken by our brother Thaddeus Wong:
“Comfort is much needed in today’s world where things have gone from bad to worse. Current world events are terrifyingly appalling with untold sufferings. The world also provides comfort but it only lasts for a minute or two before we have to return to reality. God’s kind of comfort is unfailing.

“God knows how to comfort, but He also knows how to bring trials into our lives. Trials come as (1) God’s disciplinary action (we did wrong and He wants us to be better than this), (2) a way to humble His people, (3) a manifestation of God’s power in our weaknesses (eg Paul’s thorn in the flesh), (4) His blessings to cause us to know what we have been missing (eg during Covid-19 pandemic when we could not have physical fellowship), and (5) lessons to help us edify others.

(a table of results from elsewhere)
/*
PtSbM, M = S, Se and Te, space group P2_13 (No. 198) (computed, from a machine-learned potential, ±3 kJ/mol per atom)

compound,a (Å),volume per formula unit (Å³),formation energy from the elements (kJ/mol)
PtSbS,6.173,58.8,-121
PtSbSe,6.312,62.9,-128
PtSbTe,6.519,69.3,-120

* * *

Crystal structures (computed, machine-learned potential, ±0.03 eV/atom)

MgW2P2O9
Space group Pna2_1 (No. 33), 56 atoms in the conventional cell
Cell: a = 14.195 Å, b = 6.754 Å, c = 6.502 Å
Mg ×4 at 0.2158 0.3685 0.2495; neighbours 5 O at 2.07–2.25 Å
P ×4 at 0.0800 0.8630 0.7750; neighbours 4 O at 1.50–1.56 Å
P ×4 at 0.3098 0.8704 0.2404; neighbours 4 O at 1.53–1.56 Å
W ×4 at 0.1051 0.8102 0.3006; neighbours 6 O at 1.98–2.68 Å, 1 W at 2.39 Å
W ×4 at 0.9852 0.4502 0.9519; neighbours 6 O at 2.03–2.25 Å, 1 W at 2.39 Å
O ×4 at 0.6423 0.1346 0.5248; neighbours 1 P at 1.56 Å, 1 Mg at 2.07 Å, 1 W at 2.25 Å
O ×4 at 0.8847 0.6795 0.4018; neighbours 1 P at 1.53 Å, 1 W at 2.07 Å
O ×4 at 0.5532 0.8579 0.7426; neighbours 1 P at 1.55 Å, 2 W at 2.06–2.11 Å
O ×4 at 0.0925 0.5323 0.1907; neighbours 3 W at 2.02–2.24 Å, 1 Mg at 2.11 Å
O ×4 at 0.2393 0.6967 0.2722; neighbours 1 P at 1.56 Å, 1 W at 2.06 Å, 1 Mg at 2.25 Å
O ×4 at 0.6317 0.6200 0.9754; neighbours 1 P at 1.50 Å, 1 W at 2.20 Å
O ×4 at 0.8507 0.0959 0.0948; neighbours 1 P at 1.56 Å, 1 W at 2.11 Å, 1 Mg at 2.18 Å
O ×4 at 0.0109 0.0230 0.2604; neighbours 1 P at 1.51 Å, 1 W at 1.98 Å
O ×4 at 0.2480 0.5589 0.7701; neighbours 1 P at 1.53 Å, 1 Mg at 2.16 Å, 1 W at 2.68 Å
Volume 155.8 Å³ per formula unit, formation energy -2.163 eV/atom

---

MgWP4O12
Space group C2/c (No. 15), 72 atoms in the conventional cell
Cell: a = 13.005 Å, b = 8.215 Å, c = 10.147 Å, β = 121.87 °
Mg ×4 at 0.0000 0.9522 0.2500; neighbours 6 O at 1.97–2.36 Å
P ×8 at 0.6919 0.0023 0.1816; neighbours 4 O at 1.47–1.59 Å
P ×8 at 0.0090 0.7413 0.9762; neighbours 4 O at 1.46–1.61 Å
W ×4 at 0.2500 0.7500 0.5000; neighbours 6 O at 2.10–2.70 Å
O ×8 at 0.6019 0.8602 0.1611; neighbours 2 P at 1.59–1.61 Å
O ×8 at 0.1164 0.6120 0.0323; neighbours 2 P at 1.58–1.60 Å
O ×8 at 0.2296 0.5874 0.3276; neighbours 1 P at 1.47 Å, 1 W at 2.10 Å
O ×8 at 0.7941 0.9344 0.1690; neighbours 1 P at 1.51 Å, 1 W at 2.13 Å, 1 Mg at 2.36 Å
O ×8 at 0.9884 0.7698 0.1050; neighbours 1 P at 1.49 Å, 1 Mg at 2.05 Å, 1 W at 2.70 Å
O ×8 at 0.0342 0.8781 0.9049; neighbours 1 P at 1.46 Å, 1 Mg at 1.97 Å
Volume 230.2 Å³ per formula unit, formation energy -2.239 eV/atom


Crystal structures (±0.03 eV per atom)

### Mg2PbO4
Space group Pbam (No. 55), 14 atoms in the conventional cell
Cell: a = 5.189 Å, b = 10.065 Å, c = 3.143 Å
Mg ×4 at 0.5216 0.7854 0.0000; neighbours 6 O at 2.00–2.30 Å
Pb ×2 at 0.5000 0.5000 0.5000; neighbours 6 O at 2.14 Å
O ×4 at 0.7253 0.3218 0.5000; neighbours 4 Mg at 2.08–2.30 Å, 1 Pb at 2.14 Å
O ×4 at 0.7135 0.5955 0.0000; neighbours 2 Mg at 2.00–2.16 Å, 2 Pb at 2.15 Å
Volume 82.1 Å³ per formula unit, formation energy −14.88 eV per formula unit

### MgPbSb2O6
Space group P1 (No. 1), 10 atoms in the conventional cell
Cell: a = 5.181 Å, b = 5.465 Å, c = 5.856 Å, α = 104.20 °, β = 93.91 °, γ = 106.85 °
Mg ×1 at 0.4904 0.9716 0.4120; neighbours 5 O at 1.99–2.09 Å
Sb ×1 at 0.7232 0.5116 0.3090; neighbours 6 O at 1.91–2.08 Å
Sb ×1 at 0.2306 0.4858 0.6267; neighbours 4 O at 2.01–2.16 Å
Pb ×1 at 0.9351 0.9806 0.9619; neighbours 4 O at 2.16–2.77 Å
O ×1 at 0.8306 0.2819 0.4858; neighbours 2 Sb at 1.98–2.05 Å, 1 Mg at 1.99 Å
*/

“To go through trials, we need to know who God is. He will be there for you in these dark days. Just pray to Him and trust Him and focus on eternity’s values. When your buddies leave or betray you, or in times of distress, keep praying and looking to God and the troubles will be tiny specks. Eternity is vaster than these trials. Even in persecution, do not despair. Be happy, for you are God’s child, suffering for His name’s sake. Your dross will melt away in trials and your faith like gold is refined and made unbreakable, even if all the hosts of hell go after your head.

“Be warned, the trials vary with each saint. A temptation (negative one) may not affect another, and you either buckle and succumb or keep up the good fight. Wisdom from God and His Word will be needed to get by. Even if you do succumb, repent fast, and pray to never let those failings define you and for God’s grace to see you through, even amidst the consequences.

“God won’t tempt us to evil. He only gives good things to His people. He makes us to see how we can easily fall into temptation and how we need Him to truly win. God would not only be with us in those terrible periods, He also promised paradise to all who would bear the cross. That is heaven, where sufferings, disease, fear, sadness, and death are no more; only peace, eternal joy and happy worship.

“Jesus is the one and only way, truth, and bringer of life eternal. Reliance, trust, double devotion to God will result in a stable mind and mental health, with a hefty dose of prayer, reading of His Word, and fellowship in trials. For there will be a continuous supply of heavenly comfort for every need at any time of day, at any event in life, and it’s 100% effective, resulting in a faith as hard as diamond. Don’t forget to be prepared spiritually for trials and for Jesus’ return.”

Pastor spoke in two of the morning devotions. The first was on why we are in camp (Mark 6:3). In that text, we find Jesus bringing His disciples to a quiet place for physical rest after a busy time of ministry. There is thus a biblical basis for physical rest and recreation which also doubles up as time for spiritual rest and re-creation (Ps 51:10). God is good and He grants His people both physical refreshment and spiritual renewal. The second message was on why we are in True Life, and that is to uphold the Word of Life as spelt out in the church’s theme verse, “Holding forth the word of life; that I may rejoice in the day of Christ, that I have not run in vain, neither laboured in vain.” (Phil 2:16). The Rev Samuel Joseph delivered the other two morning devotions and spoke on (1) Contending for the Faith (Jude 3) and (2) Passing on the Faith (2 Tim 2:2). We need to contend for the faith because of the falsehoods around us, and to prepare the next generation to defend the faith as well.

Besides the morning devotions and theme messages, we had a couple of nights of reports and testimonies from our missionaries and overseas brethren. They presented encouraging news with photos of God’s work in China (Meng En Church), the Philippines (BPCs in Luzon, Cebu, Bukidnon), Myanmar (New Life Student Centre), Cambodia (Word of Life BPC in Kampot), Malaysia (Kemaman and Ipoh), Australia (Perth and Brisbane), and Africa (Kenya, Tanzania, Rwanda). In the final night, an offering was taken for missions. The total collection of SGD7795 was distributed to the above missions and missionaries.

We also had a night of hymnspiration led by brother Ming Kuang and the church choir. We sang the hymns of Fanny Crosby which were put together by the late Mrs Jemima Khoo in 2019. This special item was supposed to be presented in the 2020 camp in Penang, but due to Covid, we had to shelve it. Four years later, we are back in Penang, and there is no better time to do this than in this camp. It was done to edify the saints and in memory of Jemima who was called home in 2021, “Safe in the Arms of Jesus”. What a comforting and uplifting time! The choir, the hymns, and the congregational singing moved us to heaven, and we look forward to the day when we will all be there with our Lord and our loved ones:

“When my lifework is ended, and I cross the swelling tide, when the bright and glorious morning I shall see; I shall know my Redeemer when I reach the other side, and His smile will be the first to welcome me.
“I shall know Him, I shall know Him, and redeemed by His side I shall stand; I shall know Him, I shall know Him, by the print of the nails in His hand.”

Besides all the spiritual feasting, there was also the physical and natural. Penang is known for its makan, durian no less. We thoroughly enjoyed the good food and the fellowship that came with it.
I would like to thank Elder Beng Lee our campmaster, the camp committee, and all campers for making this camp such a pleasant and memorable one. God is good to us, and we are comforted. To Him be all glory and praise. God willing, next year… JK

True Life Bible-Presbyterian Church.